Copy the lines below exactly.

# NaNiF3 polymorphs (computed, ±0.8 kcal/mol)

1) Cmcm, 54.6 Å³ per formula unit, energy above the lowest 1.8 kcal/mol
   Na: 8 F at 2.26–2.54 Å
   Ni: 6 F at 1.98–2.01 Å
   F: 2 Ni at 1.98 Å, 2 Na at 2.26 Å
   F: 2 Ni at 2.01 Å, 3 Na at 2.40–2.54 Å

2) Pnma, 55.7 Å³ per formula unit, energy above the lowest 0.0 kcal/mol
   Na: 8 F at 2.25–2.70 Å
   Ni: 6 F at 2.00 Å
   F: 2 Ni at 2.00 Å, 3 Na at 2.28–2.70 Å
   F: 2 Ni at 2.00 Å, 2 Na at 2.25–2.32 Å

# NaNiHP2O7 polymorphs (±8 kJ/mol)

A) P-1, 124.9 Å³ per formula unit, energy above the lowest 0.0 kJ/mol; a = 6.421 Å, b = 6.487 Å, c = 6.554 Å, α = 67.0 °, β = 83.9 °, γ = 87.6 °
   Na: 7 O at 2.34–2.97 Å
   Ni: 6 O at 2.02–2.15 Å
   P: 4 O at 1.50–1.60 Å
   H: 1 O at 1.03 Å
   O: 1 to 2 P at 1.50–1.60 Å, 0 to 2 Ni at 2.02–2.15 Å, 0 to 2 Na at 2.34–2.97 Å, 0 to 1 H at 1.03 Å

B) P1, 124.9 Å³ per formula unit, energy above the lowest 1.0 kJ/mol; a = 6.430 Å, b = 6.495 Å, c = 18.088 Å, α = 86.5 °, β = 83.9 °, γ = 87.5 °
   Na: 7 to 8 O at 2.26–3.04 Å
   Ni: 6 O at 2.00–2.17 Å
   P: 4 O at 1.49–1.63 Å
   H: 1 O at 1.02–1.04 Å
   O: 1 to 2 P at 1.49–1.63 Å, 0 to 2 Na at 2.26–3.04 Å, 0 to 2 Ni at 2.00–2.17 Å, 0 to 1 H at 1.02–1.04 Å

# NaNiPO4 polymorphs (±7 meV/atom)

a) Cmcm, 72.4 Å³ per formula unit, relative energy 14 meV/atom; a = 5.260 Å, b = 8.302 Å, c = 6.630 Å
   Na (0.500, 0.313, 0.250): 10 O at 2.19–2.93 Å
   Ni (0.000, 0.500, 0.000): 6 O at 1.98–2.19 Å
   P (0.500, 0.338, 0.750): 4 O at 1.51–1.56 Å
   O (0.260, 0.449, 0.750): 1 P at 1.56 Å, 2 Ni at 2.19 Å, 2 Na at 2.34–2.57 Å
   O (0.500, 0.233, 0.936): 1 P at 1.51 Å, 1 Ni at 1.98 Å, 3 Na at 2.19–2.93 Å
b) Pnma, 75.0 Å³ per formula unit, relative energy 15 meV/atom; a = 10.089 Å, b = 6.068 Å, c = 4.900 Å
   Na (0.000, 0.500, 0.500): 6 O at 2.27–2.35 Å
   Ni (0.280, 0.750, 0.493): 6 O at 2.02–2.19 Å
   P (0.107, 0.750, 0.939): 4 O at 1.52–1.56 Å
   O (0.037, 0.250, 0.159): 1 P at 1.54 Å, 1 Ni at 2.02 Å, 2 Na at 2.29 Å
   O (0.115, 0.750, 0.249): 1 P at 1.52 Å, 1 Ni at 2.05 Å, 2 Na at 2.27 Å
   O (0.178, 0.551, 0.802): 1 P at 1.56 Å, 2 Ni at 2.09–2.19 Å, 1 Na at 2.35 Å
c) Pnma, 81.4 Å³ per formula unit, relative energy 0 meV/atom; a = 11.128 Å, b = 6.339 Å, c = 4.619 Å
   Na (0.224, 0.250, 0.978): 6 O at 2.29–2.53 Å
   Ni (0.000, 0.000, 0.500): 6 O at 2.05–2.14 Å
   P (0.079, 0.750, 0.909): 4 O at 1.53–1.57 Å
   O (0.048, 0.250, 0.242): 1 P at 1.57 Å, 2 Ni at 2.05 Å, 1 Na at 2.31 Å
   O (0.071, 0.750, 0.241): 1 P at 1.54 Å, 2 Ni at 2.14 Å, 1 Na at 2.53 Å
   O (0.140, 0.949, 0.790): 1 P at 1.53 Å, 1 Ni at 2.08 Å, 2 Na at 2.29–2.45 Å

# NaNiF3 polymorphs (computed, ±0.8 kcal/mol)

1) Cmcm, 54.6 Å³ per formula unit, energy above the lowest 1.8 kcal/mol
   Na: 8 F at 2.26–2.54 Å
   Ni: 6 F at 1.98–2.01 Å
   F: 2 Ni at 1.98 Å, 2 Na at 2.26 Å
   F: 2 Ni at 2.01 Å, 3 Na at 2.40–2.54 Å

2) Pnma, 55.7 Å³ per formula unit, energy above the lowest 0.0 kcal/mol
   Na: 8 F at 2.25–2.70 Å
   Ni: 6 F at 2.00 Å
   F: 2 Ni at 2.00 Å, 3 Na at 2.28–2.70 Å
   F: 2 Ni at 2.00 Å, 2 Na at 2.25–2.32 Å

# NaNiHP2O7 polymorphs (±8 kJ/mol)

A) P-1, 124.9 Å³ per formula unit, energy above the lowest 0.0 kJ/mol; a = 6.421 Å, b = 6.487 Å, c = 6.554 Å, α = 67.0 °, β = 83.9 °, γ = 87.6 °
   Na: 7 O at 2.34–2.97 Å
   Ni: 6 O at 2.02–2.15 Å
   P: 4 O at 1.50–1.60 Å
   H: 1 O at 1.03 Å
   O: 1 to 2 P at 1.50–1.60 Å, 0 to 2 Ni at 2.02–2.15 Å, 0 to 2 Na at 2.34–2.97 Å, 0 to 1 H at 1.03 Å

B) P1, 124.9 Å³ per formula unit, energy above the lowest 1.0 kJ/mol; a = 6.430 Å, b = 6.495 Å, c = 18.088 Å, α = 86.5 °, β = 83.9 °, γ = 87.5 °
   Na: 7 to 8 O at 2.26–3.04 Å
   Ni: 6 O at 2.00–2.17 Å
   P: 4 O at 1.49–1.63 Å
   H: 1 O at 1.02–1.04 Å
   O: 1 to 2 P at 1.49–1.63 Å, 0 to 2 Na at 2.26–3.04 Å, 0 to 2 Ni at 2.00–2.17 Å, 0 to 1 H at 1.02–1.04 Å

# NaNiPO4 polymorphs (±7 meV/atom)

a) Cmcm, 72.4 Å³ per formula unit, relative energy 14 meV/atom; a = 5.260 Å, b = 8.302 Å, c = 6.630 Å
   Na (0.500, 0.313, 0.250): 10 O at 2.19–2.93 Å
   Ni (0.000, 0.500, 0.000): 6 O at 1.98–2.19 Å
   P (0.500, 0.338, 0.750): 4 O at 1.51–1.56 Å
   O (0.260, 0.449, 0.750): 1 P at 1.56 Å, 2 Ni at 2.19 Å, 2 Na at 2.34–2.57 Å
   O (0.500, 0.233, 0.936): 1 P at 1.51 Å, 1 Ni at 1.98 Å, 3 Na at 2.19–2.93 Å
b) Pnma, 75.0 Å³ per formula unit, relative energy 15 meV/atom; a = 10.089 Å, b = 6.068 Å, c = 4.900 Å
   Na (0.000, 0.500, 0.500): 6 O at 2.27–2.35 Å
   Ni (0.280, 0.750, 0.493): 6 O at 2.02–2.19 Å
   P (0.107, 0.750, 0.939): 4 O at 1.52–1.56 Å
   O (0.037, 0.250, 0.159): 1 P at 1.54 Å, 1 Ni at 2.02 Å, 2 Na at 2.29 Å
   O (0.115, 0.750, 0.249): 1 P at 1.52 Å, 1 Ni at 2.05 Å, 2 Na at 2.27 Å
   O (0.178, 0.551, 0.802): 1 P at 1.56 Å, 2 Ni at 2.09–2.19 Å, 1 Na at 2.35 Å
c) Pnma, 81.4 Å³ per formula unit, relative energy 0 meV/atom; a = 11.128 Å, b = 6.339 Å, c = 4.619 Å
   Na (0.224, 0.250, 0.978): 6 O at 2.29–2.53 Å
   Ni (0.000, 0.000, 0.500): 6 O at 2.05–2.14 Å
   P (0.079, 0.750, 0.909): 4 O at 1.53–1.57 Å
   O (0.048, 0.250, 0.242): 1 P at 1.57 Å, 2 Ni at 2.05 Å, 1 Na at 2.31 Å
   O (0.071, 0.750, 0.241): 1 P at 1.54 Å, 2 Ni at 2.14 Å, 1 Na at 2.53 Å
   O (0.140, 0.949, 0.790): 1 P at 1.53 Å, 1 Ni at 2.08 Å, 2 Na at 2.29–2.45 Å